Task.
Starting at the line with "0.2511", write out the rest of the lines further on.

Data.
<<<
Relaxed crystal structures (calculated, ±5 kJ/mol per atom)

### Mg14VGa
Space group P-6m2 (No. 187), 16 atoms in the conventional cell
Cell: a = 6.271 Å, c = 10.048 Å
Mg ×3 at 0.0021 0.5010 0.0000
Mg ×3 at 0.9985 0.4992 0.5000
Mg ×6 at 0.1619 0.8381 0.2492
Mg ×2 at 0.6667 0.3333 0.2492
V ×1 at 0.0000 0.0000 0.0000
Ga ×1 at 0.0000 0.0000 0.5000
Volume 342.2 Å³ per formula unit, formation energy 91 kJ/mol
Same arrangement of atoms: Mg14CoSn, NaMg14Ni, KNaMg14, SrMg14Nb

### Mg14WGa
Space group P-6m2 (No. 187), 16 atoms in the conventional cell
Cell: a = 6.210 Å, c = 9.963 Å
Mg ×3 at 0.6675 0.8337 0.0000
Mg ×3 at 0.6671 0.8336 0.5000
Mg ×6 at 0.8259 0.1741 0.2452
Mg ×2 at 0.3333 0.6667 0.2511
Ga ×1 at 0.6667 0.3333 0.5000
W ×1 at 0.6667 0.3333 0.0000
Volume 332.7 Å³ per formula unit, formation energy 199 kJ/mol
Same arrangement of atoms: Mg14YCo, Mg14CeCu, SrMg14Fe, LiMg14Hf

### Mg6WGa
Space group Amm2 (No. 38), 16 atoms in the conventional cell
Cell: a = 4.943 Å, b = 5.803 Å, c = 10.694 Å
Mg ×4 at 0.0000 0.2490 0.4224
Mg ×4 at 0.5000 0.7612 0.0827
Mg ×2 at 0.5000 0.0000 0.3219
Mg ×2 at 0.5000 0.5000 0.3240
Ga ×2 at 0.0000 0.5000 0.1696
W ×2 at 0.0000 0.0000 0.1744
Volume 153.4 Å³ per formula unit, formation energy 193 kJ/mol

### Mg14WGa
Space group Amm2 (No. 38), 32 atoms in the conventional cell
Cell: a = 10.137 Å, b = 6.099 Å, c = 10.788 Å
Mg ×2 at 0.0000 0.5000 0.6675
Mg ×2 at 0.0000 0.0000 0.6664
Mg ×4 at 0.5000 0.7498 0.4149
Mg ×4 at 0.0000 0.7517 0.4191
Mg ×8 at 0.2651 0.7453 0.5855
Mg ×4 at 0.2585 0.0000 0.3276
Mg ×4 at 0.2481 0.5000 0.3317
Ga ×2 at 0.5000 0.0000 0.6701
W ×2 at 0.5000 0.5000 0.6687
Volume 333.5 Å³ per formula unit, formation energy 211 kJ/mol

### MgY2Ga
Space group Fm-3m (No. 225), 16 atoms in the conventional cell
Cell: a = 7.264 Å
Y ×8 at 0.7500 0.7500 0.7500
Mg ×4 at 0.5000 0.0000 0.5000
Ga ×4 at 0.5000 0.5000 0.5000
Volume 95.8 Å³ per formula unit, formation energy -158 kJ/mol
Same arrangement of atoms: LiDy2In, Sr2AgSb, Tm2PdCu, Sc2CuAl

### Mg2ZnGa
Space group I4/mmm (No. 139), 8 atoms in the conventional cell
Cell: a = 4.283 Å, c = 7.963 Å
Mg ×4 at 0.0000 0.5000 0.7500
Zn ×2 at 0.0000 0.0000 0.0000
Ga ×2 at 0.5000 0.5000 0.0000
Volume 73.0 Å³ per formula unit, formation energy -33 kJ/mol
Same arrangement of atoms: Pd2CuAg, TlIn2Bi, ScAg2Sn
>>>

Answer.
Mg ×2 at 0.3333 0.6667 0.2511
Ga ×1 at 0.6667 0.3333 0.5000
W ×1 at 0.6667 0.3333 0.0000
Volume 332.7 Å³ per formula unit, formation energy 199 kJ/mol
Same arrangement of atoms: Mg14YCo, Mg14CeCu, SrMg14Fe, LiMg14Hf

### Mg6WGa
Space group Amm2 (No. 38), 16 atoms in the conventional cell
Cell: a = 4.943 Å, b = 5.803 Å, c = 10.694 Å
Mg ×4 at 0.0000 0.2490 0.4224
Mg ×4 at 0.5000 0.7612 0.0827
Mg ×2 at 0.5000 0.0000 0.3219
Mg ×2 at 0.5000 0.5000 0.3240
Ga ×2 at 0.0000 0.5000 0.1696
W ×2 at 0.0000 0.0000 0.1744
Volume 153.4 Å³ per formula unit, formation energy 193 kJ/mol

### Mg14WGa
Space group Amm2 (No. 38), 32 atoms in the conventional cell
Cell: a = 10.137 Å, b = 6.099 Å, c = 10.788 Å
Mg ×2 at 0.0000 0.5000 0.6675
Mg ×2 at 0.0000 0.0000 0.6664
Mg ×4 at 0.5000 0.7498 0.4149
Mg ×4 at 0.0000 0.7517 0.4191
Mg ×8 at 0.2651 0.7453 0.5855
Mg ×4 at 0.2585 0.0000 0.3276
Mg ×4 at 0.2481 0.5000 0.3317
Ga ×2 at 0.5000 0.0000 0.6701
W ×2 at 0.5000 0.5000 0.6687
Volume 333.5 Å³ per formula unit, formation energy 211 kJ/mol

### MgY2Ga
Space group Fm-3m (No. 225), 16 atoms in the conventional cell
Cell: a = 7.264 Å
Y ×8 at 0.7500 0.7500 0.7500
Mg ×4 at 0.5000 0.0000 0.5000
Ga ×4 at 0.5000 0.5000 0.5000
Volume 95.8 Å³ per formula unit, formation energy -158 kJ/mol
Same arrangement of atoms: LiDy2In, Sr2AgSb, Tm2PdCu, Sc2CuAl

### Mg2ZnGa
Space group I4/mmm (No. 139), 8 atoms in the conventional cell
Cell: a = 4.283 Å, c = 7.963 Å
Mg ×4 at 0.0000 0.5000 0.7500
Zn ×2 at 0.0000 0.0000 0.0000
Ga ×2 at 0.5000 0.5000 0.0000
Volume 73.0 Å³ per formula unit, formation energy -33 kJ/mol
Same arrangement of atoms: Pd2CuAg, TlIn2Bi, ScAg2Sn